“The Kingdom of Saudi Arabia will establish non-destructive testing centre (NDTC) with an investment of $20million as part of its strategy aimed at supporting the petrochemical and petroleum industry in the Kingdom,” Engineer Samir A Al-Tubayyeb, Vice President Engineering Services at Saudi Aramco, said,
In his keynote at opening of the three-day 6th Middle East Non-destructive Testing Conference and Exhibition he said that Aramco would continue to adapt to the best practises as part of its strategy to be a leader in the market.
Highlighting the investment plans Samir said that despite some pressures on the downstream sides there would be significant investments by Saudi Aramco in 2012 and beyond.
The conference under the patronage of Bahrain’s State Minister of Electricity and Water Dr Abdulhussein bin Ali Mirza attracted over 500 local, regional and international delegates and 63 exhibitors from across the world.
Ayedh Al Saleh Manager of Inspection Department of Saudi Aramco hailed the continuous support of the Kingdom of Bahrain to the Middle East Nondestructive Testing Conference and Exhibition over the past years.
Al Saleh also expressed thanks and appreciation to the Minister of Energy Dr. Abdulhussain bin Ali Mirza as well as Vice President of Engineering Services in Saudi Aramco whose generous support enhanced the conference greatly and underlined the commitment of Saudi Aramco to the regional development and prosperity of energy market as part of their corporate values.
Al Saleh added that they were envisioning this conference which would assist the various industries in the region to establish and use vigorous inspection and maintenance programs yielding to an effective ” Assets Performance and Management .”
“We all strive to improve the efficiency, reliability and safety of our facilities – and this conference will debate these subjects and provide an opportunity to learn from each other as a global network,” he added.
“In today’s competitive economies , we need to share the challenges in our industries and work jointly with technology developers to design relevant engineering solutions, Non-destructive Testing is one of the important tools that can assist you to reach your goals.”
“This conference has grown from a very humble beginning back in 2001 to this big gathering that we are witnessing today, ” highlighting ” The hard work and persistent efforts of the Saudi Arabian Section of the American Society for Non-destructive Testing, and the Bahraini Society of Engineers is coming to fulfillment in a way that makes each and every one of us proud,” The Manager of Inspection Department of Saudi Aramco, said.
The text is interrupted here by simulation data:
Relaxed crystal structure (computed, ±5 kJ/mol per atom)

### PrZnIn
Space group P6_3mc (No. 186), 6 atoms in the conventional cell
Cell: a = 4.686 Å, c = 7.544 Å
Pr ×2; neighbours 6 Zn at 3.12–3.50 Å, 6 In at 3.19–3.41 Å, 8 Pr at 3.77–4.69 Å
Zn ×2; neighbours 4 In at 2.76–3.24 Å, 6 Pr at 3.12–3.50 Å
In ×2; neighbours 4 Zn at 2.76–3.24 Å, 6 Pr at 3.19–3.41 Å
Volume 71.7 Å³ per formula unit, formation energy -172 kJ/mol
Same arrangement of atoms: NdZnIn, HoAgSn, LaAuPb, NdZnTl

---

Relaxed crystal structures (±0.05 eV/atom)

Er2Ni5Al5
Space group Pm (No. 6), 36 atoms in the conventional cell
Cell: a = 8.800 Å, b = 4.047 Å, c = 15.329 Å, β = 90.20 °
Er ×1 at 0.0008 0.0000 0.6636; neighbours 8 Ni at 3.01–3.10 Å, 10 Al at 3.06–3.28 Å, 2 Er at 4.05 Å
Er ×1 at 0.5047 0.0000 0.1650; neighbours 7 Ni at 3.00–3.13 Å, 11 Al at 3.06–3.30 Å, 2 Er at 4.05 Å
Er ×1 at 0.5029 0.0000 0.8301; neighbours 8 Ni at 2.99–3.12 Å, 10 Al at 3.05–3.28 Å, 2 Er at 4.05 Å
Er ×1 at 0.0052 0.0000 0.3367; neighbours 7 Ni at 3.02–3.13 Å, 11 Al at 3.07–3.30 Å, 2 Er at 4.05 Å
Er ×1 at 0.9873 0.5000 0.9987; neighbours 8 Ni at 2.75–3.27 Å, 10 Al at 3.20–3.41 Å, 2 Er at 4.05 Å
Er ×1 at 0.4972 0.5000 0.5057; neighbours 10 Ni at 2.75–3.31 Å, 8 Al at 3.13–3.39 Å, 2 Er at 4.05 Å
Al ×1 at 0.5083 0.5000 0.9987; neighbours 6 Ni at 2.40–2.61 Å, 2 Al at 2.74 Å, 4 Er at 3.25–3.28 Å
Al ×1 at 0.0105 0.5000 0.4986; neighbours 6 Ni at 2.39–2.62 Å, 2 Al at 2.83 Å, 4 Er at 3.20–3.24 Å
Al ×1 at 0.7478 0.5000 0.7426; neighbours 6 Ni at 2.38–2.62 Å, 2 Al at 2.82 Å, 4 Er at 3.25 Å
Al ×1 at 0.2552 0.5000 0.2487; neighbours 4 Ni at 2.43–2.46 Å, 4 Al at 2.71–2.79 Å, 4 Er at 3.25–3.28 Å
Al ×1 at 0.2475 0.5000 0.7516; neighbours 4 Ni at 2.41–2.44 Å, 4 Al at 2.69–2.83 Å, 4 Er at 3.25 Å
Al ×1 at 0.7549 0.5000 0.2525; neighbours 4 Ni at 2.43–2.46 Å, 4 Al at 2.70–2.78 Å, 4 Er at 3.25–3.27 Å
Al ×1 at 0.1496 0.0000 0.1482; neighbours 4 Ni at 2.46 Å, 4 Al at 2.64–2.71 Å, 4 Er at 3.13–3.37 Å
Al ×1 at 0.1458 0.0000 0.8515; neighbours 4 Ni at 2.48 Å, 4 Al at 2.63–2.69 Å, 4 Er at 3.15–3.34 Å
Al ×1 at 0.6514 0.0000 0.3522; neighbours 4 Ni at 2.46 Å, 4 Al at 2.64–2.70 Å, 4 Er at 3.12–3.39 Å
Al ×1 at 0.2988 0.0000 0.9991; neighbours 4 Ni at 2.45 Å, 4 Al at 2.63–2.74 Å, 4 Er at 3.12–3.41 Å
Al ×1 at 0.7862 0.0000 0.5061; neighbours 5 Ni at 2.39–2.52 Å, 3 Al at 2.64–2.83 Å, 4 Er at 3.06–3.25 Å
Al ×1 at 0.8462 0.0000 0.8581; neighbours 5 Ni at 2.40–2.54 Å, 3 Al at 2.64–2.82 Å, 4 Er at 3.05–3.28 Å
Al ×1 at 0.3520 0.0000 0.3609; neighbours 5 Ni at 2.40–2.54 Å, 3 Al at 2.64–2.79 Å, 4 Er at 3.07–3.30 Å
Al ×1 at 0.3598 0.0000 0.6402; neighbours 6 Ni at 2.44–2.56 Å, 2 Al at 2.83 Å, 4 Er at 3.13–3.18 Å
Al ×1 at 0.8492 0.0000 0.1405; neighbours 5 Ni at 2.41–2.56 Å, 3 Al at 2.65–2.78 Å, 4 Er at 3.06–3.30 Å
Ni ×1 at 0.9946 0.5000 0.8162; neighbours 6 Al at 2.44–2.49 Å, 2 Ni at 2.74–2.83 Å, 3 Er at 2.80–3.09 Å
Ni ×1 at 0.5020 0.5000 0.3210; neighbours 6 Al at 2.44–2.49 Å, 2 Ni at 2.74–2.77 Å, 3 Er at 2.83–3.13 Å
Ni ×1 at 0.2258 0.5000 0.5951; neighbours 4 Al at 2.40–2.44 Å, 4 Ni at 2.50–2.89 Å, 3 Er at 2.76–3.02 Å
Ni ×1 at 0.7241 0.5000 0.0950; neighbours 4 Al at 2.40–2.43 Å, 4 Ni at 2.52–2.97 Å, 3 Er at 2.75–3.00 Å
Ni ×1 at 0.7825 0.5000 0.5890; neighbours 4 Al at 2.38–2.44 Å, 4 Ni at 2.52–2.93 Å, 3 Er at 2.81–3.01 Å
Ni ×1 at 0.2735 0.5000 0.0887; neighbours 6 Al at 2.46–2.49 Å, 2 Ni at 2.74–2.79 Å, 3 Er at 2.87–3.10 Å
Ni ×1 at 0.4945 0.5000 0.6849; neighbours 4 Al at 2.40–2.44 Å, 4 Ni at 2.50–2.93 Å, 3 Er at 2.75–3.01 Å
The text goes on here.
“We are expecting to have more than 500 local and international delegates attending the 65 technical presentations and we have 63 exhibitors providing access to a world class selection of NDT equipment and services to the region,” Al Saleh, added.
-- simulation data --
+++
Relaxed crystal structures (calculated, from a machine-learned potential, ±1.2 kcal/mol per atom)

SrHg3
Space group Cmcm (No. 63), 16 atoms in the conventional cell
Cell: a = 6.817 Å, b = 11.927 Å, c = 5.078 Å
Sr ×4; neighbours 12 Hg at 3.30–3.45 Å, 6 Sr at 4.66–4.78 Å
Hg ×8; neighbours 6 Hg at 3.13–3.23 Å, 4 Sr at 3.30–3.45 Å
Hg ×4; neighbours 6 Hg at 3.14–3.18 Å, 4 Sr at 3.30–3.41 Å
Volume 103.2 Å³ per formula unit, formation energy -45 kcal/mol

---

Ba3Fe3Se7
Space group P6_3mc (No. 186), 26 atoms in the conventional cell
Cell: a = 10.830 Å, c = 7.301 Å
Ba ×6; neighbours 8 Se at 3.16–3.77 Å
Fe ×6; neighbours 4 Se at 2.32–2.45 Å
Se ×6; neighbours 1 Fe at 2.32 Å, 3 Ba at 3.16–3.20 Å
Se ×6; neighbours 2 Fe at 2.42 Å, 4 Ba at 3.43–3.77 Å
Se ×2; neighbours 3 Fe at 2.45 Å, 3 Ba at 3.37 Å
Volume 370.8 Å³ per formula unit, formation energy -388 kcal/mol

---

NaTmCl4
Space group P2/c (No. 13), 12 atoms in the conventional cell
Cell: a = 6.260 Å, b = 7.532 Å, c = 6.713 Å, β = 92.11 °
Na ×2; neighbours 6 Cl at 2.72–2.84 Å
Tm ×2; neighbours 6 Cl at 2.52–2.70 Å
Cl ×4; neighbours 1 Tm at 2.52 Å, 2 Na at 2.72–2.78 Å
Cl ×4; neighbours 2 Tm at 2.64–2.70 Å, 1 Na at 2.84 Å
Volume 158.2 Å³ per formula unit, formation energy -340 kcal/mol

Relaxed crystal structure (±0.03 eV/atom)

### Sc2Ge2O7
Space group Fd-3m (No. 227), 88 atoms in the conventional cell, origin choice 2
Cell: a = 9.561 Å
Sc ×16 at 0.0000 0.0000 0.5000
Ge ×16 at 0.7500 0.5000 0.2500
O ×8 at 0.1250 0.1250 0.6250
O ×48 at 0.1680 0.8750 0.3750
Volume 109.3 Å³ per formula unit, formation energy -2.939 eV/atom
+++
(end of the data)
The local technical societies in the region have contributed significantly in developing engineers and technicians. The Saudi Arabian Section of the American Society for Non-destructive Testing (ASNT-SAS) has made major leaps in this direction. In addition to organizing such a conference and exhibition, ASNT – SAS has made important progress in certification.
“A few years ago, we had only very few technicians and engineers certified as ASNT Level III , which is the highest certification examinations to our region and has worked with the global and local training centers to prepare and offer NDT courses and exams.”
“Our region now has more than 600 active members where 130 of them are Level III engineers and technicians.”
“Of course, none of the achievements would have been possible without continuous support from members and local industries. By working together they will be able to solve challenges and to ensure rapid and full implementation of advanced NDT technologies to ensure reliability of our asset.”
This conference will provide a valuable chance to meet senior players in the NDT field including representatives from some of the renowned manufacturers, service providers and researchers.